Over the past several months we have spent time thinking and teaching with a group of educators whose students are predominantly English language learners (ELLs). During our visits to their classrooms, we see teachers working diligently to use the texts in their district-mandated curriculum to teach whole-class and small-group lessons. Many of the passages, however, are difficult for English language learners to understand even when the teachers spend significant amounts of time building background knowledge and reading the texts aloud.
Challenges arise in each of the following areas:
- The settings of many passages are unfamiliar to the students (an orange grove or a snowy mountaintop).
- The language structures of some texts are difficult for the students to understand. Texts for small group lessons are phonetic-based decodable readers with controlled vocabulary.
- Although the texts are connected through a “unit theme,” the topic of each passage changes within the theme. When students comprehend the first selection in the theme they cannot use their background knowledge from reading this passage to understand the next selection in the anthology.
- The amount of time the teachers need to spend building background is reducing the amount of time students have to read the text.
These teachers’ concerns and observations have pushed us to think further about what factors to consider when selecting texts for teaching during reading workshop.
Selecting Texts Around One Topic
When we select texts for our English language learners, we think a great deal about the students and the topic. First we ask:
- What topics are the students interested in learning?
- What topics in the curriculum are accessible to our students?
- What do they already know a lot about?
- What settings and ideas are most familiar to them?
We think carefully about our topic choices as we want to choose a familiar topic or a subject that reflects the children’s interests.
Once we have a topic, we collect texts from a variety of genres around this specific topic. Then we put the books in an order that makes sense for supporting the children as they learn about the topic. Instead of reading one book about animals that live in a particular habitat, we read many. We think about the order in which we will read these texts aloud so that the children can use their schema from previous books to understand a new text. This means that teachers with a scripted anthology must add several books to each unit of study, so that children can build their schema.
As children listen to or read several texts about one specific topic, they build their English vocabulary while also expanding their background knowledge for this topic. Once the children have become familiar with these selections, the teacher can use these texts to model important reading strategies. Since the students now have schema for these stories, the teacher spends less teaching time building background knowledge. The children will then have more time for reading.
Reading several books around one topic, and selecting familiar topics for classroom studies has not only helped these students to learn reading strategies, but more importantly, emphasized that the true work of a reader is to think deeply, construct meaning, and enjoy the story.
Looking at the Language Structure of the Texts
Thinking about the language structure of a text is always important when selecting books for reading instruction, but becomes essential when teaching reading strategies to English language learners. When students cannot understand the text they are unable to learn reading strategies, no matter how well the teacher models the strategy. The texts we select should not only be about a familiar topic, but should reflect a natural language pattern. Decodable books and the controlled vocabulary of many leveled texts may be at the child’s “instructional reading level,” but if the child cannot understand the story, then the text is not “just right.”
Too many of our English language learners are reading texts that they cannot understand, and therefore, are learning that their job as a reader is simply to decode the words on the page. As we select texts for instruction, we look closely at the way the words are written. The texts we show children should be authentic and mimic the way we speak. When texts use stilted language so that a particular phonetic concept appears frequently in the text, the text does not make sense and our learners cannot make meaning.
During a small-group lesson, we watched a group of Kindergartners read a story that said, “I am dog, I am cat . . .” Although these children could “read” the words, “I am”, this simplified text did not help these young learners to understand the meaning of the words “I am”. (We have to admit that even we were confused about what the phrase “I am dog” actually meant!) More importantly, texts with contrived language confuse these learners about the true job of a reader.
Readers don’t just say words on the page, they construct meaning when reading. When a teacher teaches reading strategies with a text that does not make sense, these readers become more confused about what they are learning. When children don’t understand what is read, they certainly do not learn and apply a new reading strategy. English language learners need teachers to use authentic text when teaching reading strategies so that they learn how to think about the meaning of the story at all times.
Creating Texts for Teaching Reading Strategies – Shared Reading and Writing
In Writing Essentials: Raising Expectations and Results While Simplifying Teaching, Regie Routman writes about the importance of shared reading and writing experiences for students. She states, “For all learners, but especially for our English language learners, challenged learners and economically underprivileged students, shared writing helps provide the rich oral language modeling that stimulates literacy.” When students collaborate to write about what they have learned with a teacher, the reading and writing processes come alive for them.
Once children help construct a text, the text becomes a “just right” text for teaching. It can be used during whole and small group instruction for modeling reading strategies. It can be read and reread by students during independent reading. Since the students wrote the text and read it as a class, the text level and language structure are no longer problems. They now have a text that they can read with understanding that is relevant and meaningful to them.
Using a Familiar Text When Teaching Reading Strategies
Rereading can be used in a variety of ways to teach strategies. For English language learners, the more rereading the better. We are observing teachers reading the same book aloud again and again, each time encouraging and modeling a higher level of thinking skills. Students can then also reread these same texts during reader’s workshop with a partner or independently. When these students hear a text for the 3rd and 4th time they can use what they learned during prior readings to construct a deeper understanding of the text. Now searching for a “just-right level text” is no longer an issue, and this text is a perfect match for many children in the class because the text is so familiar. Students are now better able to share their thinking with their peers and build their knowledge of English.
These teachers and their English language learners have helped us to expand our knowledge of picking “just-right books” for the reading workshop. When we pay particular attention to the language structures in the text, select books around one topic, and think carefully about the student’s background knowledge, we find that many English language learners are successful in learning to read. This process has not only helped the students acquire new knowledge and brought excitement back into the curriculum, but it has also reduced the amount of teaching time being devoted to building background knowledge. Ultimately, reading is about constructing meaning. If we remember to analyze and select texts through this lens – for our English language learners in particular as well as the others in our classrooms – then we can support all our students in learning that the true work of a reader is to make sense of texts.

Copy the lines further down from the one with "phase, 298.15" on.

Reaction thermochemistry (computed, gas phase, 298.15 K, ±0.02 eV):

| reaction | heat of reaction (eV) | Gibbs energy of reaction (eV) | log10 K |
| --- | --- | --- | --- |
| C#CCC(C)(Cl)CC#N + Cl (hydrogen chloride) ⇌ C#CCC(C)CC#N + ClCl (chlorine) | 1.313 | 1.273 | -21.5 |
| C#CC (propyne) + CC(C)CC#N ⇌ C#CCC(C)CC#N + C (methane) | -0.106 | -0.050 | 0.8 |
| C#CCC(C)CC(N)=O ⇌ C#CCC(C)CC#N + O (water) | 0.750 | 0.253 | -4.3 |
| C#CC(Cl)C(C)CC#N + Cl (hydrogen chloride) ⇌ C#CCC(C)CC#N + ClCl (chlorine) | 1.133 | 1.113 | -18.8 |
| C#CCC(C)C + CC#N (acetonitrile) ⇌ C#CCC(C)CC#N + C (methane) | -0.114 | -0.055 | 0.9 |
| C=CCC(C)CC#N ⇌ C#CCC(C)CC#N + [H][H] (hydrogen) | 1.740 | 1.355 | -22.9 |

Reaction thermochemistry (computed, gas phase, 298.15 K, ±0.02 eV):

| reaction | heat of reaction (eV) | Gibbs energy of reaction (eV) | log10 K |
| --- | --- | --- | --- |
| C#CCC(C)(Cl)CC#N + Cl (hydrogen chloride) ⇌ C#CCC(C)CC#N + ClCl (chlorine) | 1.313 | 1.273 | -21.5 |
| C#CC (propyne) + CC(C)CC#N ⇌ C#CCC(C)CC#N + C (methane) | -0.106 | -0.050 | 0.8 |
| C#CCC(C)CC(N)=O ⇌ C#CCC(C)CC#N + O (water) | 0.750 | 0.253 | -4.3 |
| C#CC(Cl)C(C)CC#N + Cl (hydrogen chloride) ⇌ C#CCC(C)CC#N + ClCl (chlorine) | 1.133 | 1.113 | -18.8 |
| C#CCC(C)C + CC#N (acetonitrile) ⇌ C#CCC(C)CC#N + C (methane) | -0.114 | -0.055 | 0.9 |
| C=CCC(C)CC#N ⇌ C#CCC(C)CC#N + [H][H] (hydrogen) | 1.740 | 1.355 | -22.9 |